Just for fun, let me join the blabbing fray.
I'll start with Hawking's fear that aliens might simply raid Earth for its resources and then move on. You see, there's so many planets out there. Billions of exoplanets, dammit! And earth's resources are almost sucked up by humans already. So implying that Aliens will kill us all to get the resources of our planet (or solar system) is a major fail.
But then again, the reasons that Aliens will kill us all depends on a lot of reasons. Or perhaps they won't kill us in the "kill" sense of the word. The prospect of merging or being usurped by an alien culture is a long and fuzzy romance.
But a major aspect, I think, is that it all depends on the timing. It has a bearing on how advanced the alien race is, and how advanced--or retarded we are--at the time of contact. For example, thousands of years from now, if by some lucky fluke, we somehow reach Kardashev Type 2 and the aliens are Type 3, they might consider us a threat to them, and vice-versa. War would ensue. But if the technological level is too far apart, as in our state right now (Type 0) versus their Type 3, then they might just leave us alone. If they suddenly arrive right now, I think our civilization would make a curious subject for highly-advanced galactic scholars and scientists. Or depending on their personalities, values and morals, they might just bet for fun and game about whether we'll destroy ourselves on our own.
[a table of results, not part of this article]
<<<
# Relaxed crystal structures (calculated, ±1.2 kcal/mol per atom)

HSbSF10
Space group P2_1/c (No. 14), 52 atoms in the conventional cell
Cell: a = 5.552 Å, b = 10.148 Å, c = 12.661 Å, β = 100.27 °
Sb ×4 at 0.6172 0.7476 0.4674; neighbours 6 F at 1.86–1.90 Å
H ×4 at 0.7532 0.1103 0.3796; neighbours 1 F at 0.94 Å
S ×4 at 0.9559 0.4703 0.2912; neighbours 3 F at 1.51 Å
F ×4 at 0.7148 0.6788 0.6075; neighbours 1 Sb at 1.89 Å
F ×4 at 0.5285 0.8180 0.3296; neighbours 1 Sb at 1.87 Å
F ×4 at 0.8459 0.8823 0.5027; neighbours 1 Sb at 1.87 Å
F ×4 at 0.3909 0.6116 0.4343; neighbours 1 Sb at 1.86 Å
F ×4 at 0.8609 0.6416 0.4220; neighbours 1 Sb at 1.90 Å
F ×4 at 0.3766 0.8509 0.5166; neighbours 1 Sb at 1.89 Å
F ×4 at 0.9830 0.3671 0.2084; neighbours 1 S at 1.51 Å
F ×4 at 0.7970 0.3917 0.3531; neighbours 1 S at 1.51 Å
F ×4 at 0.7554 0.5490 0.2231; neighbours 1 S at 1.51 Å
F ×4 at 0.7817 0.1035 0.3089; neighbours 1 H at 0.94 Å
Volume 175.5 Å³ per formula unit, formation energy −616 kcal/mol

Mg3Ge
Space group P2_1/m (No. 11), 8 atoms in the conventional cell
Cell: a = 6.049 Å, b = 4.193 Å, c = 6.777 Å, β = 105.00 °
Mg ×2 at 0.2465 0.7500 0.4180; neighbours 4 Ge at 2.80–3.18 Å, 6 Mg at 3.14–3.34 Å
Mg ×2 at 0.0834 0.7500 0.8525; neighbours 2 Ge at 2.80 Å, 9 Mg at 2.99–3.34 Å
Mg ×2 at 0.5919 0.7500 0.8639; neighbours 3 Ge at 2.79–2.85 Å, 9 Mg at 2.99–3.20 Å
Ge ×2 at 0.7024 0.7500 0.2992; neighbours 9 Mg at 2.79–3.18 Å
Volume 83.0 Å³ per formula unit, formation energy −12 kcal/mol

BTe3O3F15
Space group P6_3/m (No. 176), 44 atoms in the conventional cell
Cell: a = 9.062 Å, c = 8.783 Å
B ×2 at 0.3333 0.6667 0.2500; neighbours 3 O at 1.37 Å
Te ×6 at 0.0050 0.3599 0.7500; neighbours 5 F at 1.82 Å, 1 O at 1.87 Å
O ×6 at 0.1592 0.5723 0.2500; neighbours 1 B at 1.37 Å, 1 Te at 1.87 Å
F ×12 at 0.3070 0.1058 0.6017; neighbours 1 Te at 1.82 Å
F ×12 at 0.5201 0.3960 0.3949; neighbours 1 Te at 1.82 Å
F ×6 at 0.6981 0.8687 0.7500; neighbours 1 Te at 1.82 Å
Volume 312.3 Å³ per formula unit, formation energy −1048 kcal/mol

CsBa2Co2F9
Space group R3m (No. 160), 42 atoms in the conventional cell
Cell: a = 5.887 Å, c = 20.928 Å
Cs ×3 at 0.3333 0.6667 0.4520; neighbours 12 F at 2.90–3.10 Å
Ba ×3 at 0.6667 0.3333 0.3340; neighbours 12 F at 2.71–2.95 Å
Ba ×3 at 0.6667 0.3333 0.5411; neighbours 12 F at 2.70–3.04 Å
Co ×3 at 0.0000 0.0000 0.6102; neighbours 6 F at 1.97–2.10 Å
Co ×3 at 0.0000 0.0000 0.3947; neighbours 6 F at 1.98–2.11 Å
F ×9 at 0.1695 0.3390 0.5651; neighbours 1 Co at 1.97 Å, 3 Ba at 2.71–2.99 Å, 1 Cs at 2.90 Å
F ×9 at 0.8273 0.6545 0.4382; neighbours 1 Co at 1.98 Å, 2 Ba at 2.70–2.73 Å, 2 Cs at 2.96 Å
F ×9 at 0.3482 0.1741 0.6637; neighbours 2 Co at 2.10 Å, 3 Ba at 2.95–3.04 Å, 1 Cs at 3.10 Å
Volume 209.3 Å³ per formula unit, formation energy −1041 kcal/mol
Same arrangement of atoms: KBa2Ni2F9, CsBa2Zn2F9, RbBa2Ni2F9, CsBa2Ni2F9

# Relaxed crystal structures (±0.07 eV per atom)

MnF3
Space group C2/c (No. 15), 16 atoms in the conventional cell
Cell: a = 8.489 Å, b = 5.171 Å, c = 5.269 Å, β = 122.01 °
Mn ×4; neighbours 6 F at 1.81–2.07 Å
F ×4; neighbours 2 Mn at 1.90 Å
F ×8; neighbours 2 Mn at 1.81–2.07 Å
Volume 49.0 Å³ per formula unit, formation energy -10.84 eV per formula unit

H10P2N6O
Space group P2_1/c (No. 14), 152 atoms in the conventional cell
Cell: a = 14.393 Å, b = 9.376 Å, c = 10.200 Å, β = 110.01 °
P ×4; neighbours 1 O at 1.50 Å, 3 N at 1.59–1.67 Å
P ×4; neighbours 4 N at 1.58–1.64 Å
P ×4; neighbours 1 O at 1.50 Å, 3 N at 1.60–1.67 Å
>>>
It also depends on how cute we are. You see, it may also depend upon planetary affinity. If these advanced aliens evolved from an Earth-like world, then they might just find some kind of common ground with us. Perhaps deep within their "telluric" roots (as previous dwellers of a rocky planet), they might find us cute. That is, if the history of their planetary origin is still in their characteristics (or culture) even if they already evolved a space-faring biology. But if they evolved from an entirely different type of planet (for example a slushy dense planet) then they might find us revolting. The kind of response it would elicit from them might be similar to the disparity between one's reactions upon touching a cockroach or a puppy--splat or pat.
The parameters are so many, that we might as well create a Drake-like equation for xenosociological encounters. The aliens might destroy us, or they might not. Anything could happen. Or not happen. We do not know.
Perhaps the final verdict will depend on the quality of our existence and the footprints we leave in the Cosmos. There's plenty of reasons for us to remain quiet, as Hawking suggests. But its already too late. We've already sent signals and blown our cover. For example, our decades-old broadcasts are already speeding outwards to other stars (see the chart below). And our fate may entirely depend upon which of our TV programs they happen to see. Folks from Aldebaran might immediately obliterate us upon seeing our footages of World War II. While Mu Araens might simply enjoy our twilight zone episodes and leave us alone for a little while.